The question what do sharks eat perhaps might have been inspired by movies that portray these sea creatures as relentless, ferocious hunters and merciless marine carnivores.
In fact that 96% of movies on IMDB paint these creatures as oppressive threats with an unquenchable hunger.
While scientists believe these movies exaggerate sharks’ feeding patterns and diet choices, it leaves us with concerns about what they eat and how their diet affects the food chain.
Without further ado, let us consider what sharks eat, how they hunt their prey, how much food they eat, and other facts about their diet.
A Closer Look At Shark Diet & Food Chain
Scientists have discovered about 500 extant shark species, revealing the diversity of one of the ocean’s most captivating creatures.
Thus, accounting for each species’ food habits will be challenging and undoubtedly voluminous, thanks to the variance of their individual food choices.
Sharks may take nonfatal lumps of flesh from their prey or devour large marine animals in a few gulps. Still, it is possible to have a broad idea of sharks’ diets and nutritional demands.
While many shark species are exclusively predatory, some supplement their diet with non-meat food sources like plankton. These ferocious fishes are well adapted for hunting with large mouths full of several rows of razor-sharp teeth.
However, sharks facilitate population control in their ecosystems by using effective hunting strategies to target weaker, immature, or sickly animals.
Sharks have a large appetite for a widely carnivorous clan, earning a widespread reputation as the “garbage cans of the sea.” Still, the question lingers, “What do sharks eat?”
What Do Sharks Eat?

While sharks are a diverse group of animals, they tend to have one of just two primary diet types.
All sharks are carnivorous, feeding on marine animals like fish, seals, and turtles, while some supplement their diet with tiny plankton species of algae and drifting or floating marine animals.
Many shark species are apex predators, with no formidable food competitor, which places them at the top of their food chain. However, not all sharks are vicious, predatory opportunists. Examples are basking and whale sharks that filter feed on plankton and other species.
As stated earlier, listing the food choices for each shark species will be challenging; thus, we may set the interfamilial variations aside to state that the average shark consumes fish, squid, and crustaceans.
What Do Carnivorous Sharks Eat?
Most shark species are carnivores and will eat just about any marine creature that they find weak or small enough to satisfy their hungry stomachs.
These carnivorous sharks are exceptionally competent predators with little or no competition in their ecosystems.
However, an uncompetitive ecosystem does not make sharks fussy or picky eaters. Tiger sharks, specifically called the “garbage cans of the sea,” perfectly prove the above claim with little discrimination in their culinary options.
They eat anything from turtles to sea snakes and even garbage tossed into the sea by humans, like gasoline canisters.
Various sizes of bony fishes, including sardines, anchovies, tuna, mackerel, crustaceans, rays, sea urchins, and mollusks, feature in the voluminous menu before many carnivorous shark species.
Most large carnivorous sharks prefer sticking to mackerel, tuna, and smaller sharks. Species like the mako and tiger shark with this profile may consume sea lions, seals, sea birds, porpoises, and dolphins.
Stingrays, squid, crabs, and lobsters are not spared from the misfortune of being prey items to hammerheads, blue sharks, and smooth dogfish sharks.
Like many predators, carnivorous sharks hunt according to their sizes. Juvenile and small-sized species prefer small prey, including various small fish species, squids, crabs, lobsters, and shrimps, while the mature, larger ones can aim for more satisfying games like marine mammals, sea birds, and large fish species.
Maxing out at three feet, the bonnethead, a small hammerhead shark, primarily consumes crustaceans, like blue crabs. Still, small fish, shrimp, and mollusks also feature on the bonnethead’s menu.
Meanwhile, the great white shark, a larger species, consumes large prey like dolphins, porpoises, and whales. How?
How Do Carnivorous Sharks Hunt Their Prey?
Carnivorous sharks earn their status as efficient predators due to their stealthily designed body that aids prolific hunting.
While many shark species can go as long as a month or more without food, they eventually swallow their prey or rip them apart with large mouths packed with razor-sharp teeth.
Carnivorous sharks enjoy eating live prey and consume their prey instantly. When hunting larger animals like dolphins, they do so in packs to ensure consuming the entire prey.
Carnivorous species like the tiger shark have steak, round-shaped knife teeth with jagged edges that break through shells, while the great white shark has razor-sharp, triangular teeth to pierce through the thick, fatty flesh of larger marine fish.
These sharks are fierce and direct in attacking their prey, ambushing them brutally and at high speeds.
As a rule, different sharks have modified teeth adapted to their desired prey. They also have a cartilaginous skeleton that aids immense power delivery.
An example is the thresher shark that uses its long tail to harm its prey. Saw sharks snap at their prey with suction-like lips and waste no time wriggling them violently.
Other shark species adopt ambush techniques to hunt their prey or an energy-effective strategy by tracking and attacking weak or unhealthy prey.
Therefore, they live fish and other marine life with higher survival chances in the ecosystem.
What Do Planktivorous Sharks Eat?
While all sharks are at least carnivorous, some primarily eat plankton species, including algae.
Therefore, unlike their carnivorous counterparts, they survive largely on tiny plankton species instead of large marine animals.
Basking sharks, whale sharks, and megamouth sharks are the three known planktivores in the shark kingdom, and these species consume phytoplankton and zooplankton, including algae, small copepods and their larvae, decapod larvae, barnacles, and krill.
Other small marine animals, like jellyfish, squid, mollusks, and fish eggs, occasionally make up the menu.
How Do Planktivorous Sharks Eat?
Planktivorous sharks are filter-feeders skilled at suctioning to take in water and filter plankton, including krill, fish eggs, tiny fish, and crab larvae; the suction process is similar to baleen whales.
However, unlike baleen whales with baleen plates and no teeth, planktivorous sharks employ this method because they have small and blunt teeth.
These sharks have cartilaginous or bony long, thin, comb-like structures called gill rakers that function as suction filters instead of baleen whales’ keratinous baleen plates.
Planktivorous sharks suck water with tiny plankton and other tiny animals, trapping them in their mouth as they push out water from the gill rakers.
Like carnivorous sharks, these planktivores employ the energy-saving hunting strategy by hunting large and dense plankton groups
How Much Food do Sharks Eat?
Sharks have large appetites irrespective of being carnivorous or planktivorous. Planktivorous sharks may eat tiny species but have a healthy amount.
A 32-foot basking shark, weighing 7,000 kilograms, can filter around two million liters of water per hour through its gills.
However, their cold-bloodedness helps them burn energy at a lower rate to stay longer without eating.
Sharks’ consumption rates depend on size, but most eat between one and three percent of their body mass per hunt. Larger sharks may consume up to ten percent.
What Do Sharks Eat In Captivity?
Sharks are high-maintenance animals in captivity, with many facilities needing more resources to keep them for over a year.
Captive sharks must be fed properly, but not too frequently, because of their limited activity levels and cold-blooded nature.
Frozen fish, tropical flakes, spirulina flakes, algae rounds, shrimp pellets, and bottom feeder tablets are regular feeds for captive sharks. Sharks must eat marine animals to avoid omega-3 fatty acid deficiency and other diet-related conditions.
Frozen fish may not be the best option for sharks due to nutrient loss; however, vitamin B supplements should accompany frozen fish if sharks must eat it.
Noteworthily, individual shark species have specific feeding habits, and it will be best to stick to their preferences.
What Do Baby Sharks Eat?
Sharks give birth to live, fully developed babies, making them independent from birth. As such, baby sharks do not have any specific diet, consuming the same things as adults.
Baby sharks mostly eat small prey items like lobsters, crabs, shrimps, and squids. However, they cannot hunt large prey as juveniles.
Frequently Asked Questions (FAQs)
- What do sharks eat in the food chain?
Sharks are not picky eaters and have a large appetite. They eat almost everything in their habitat, including crustaceans, marine mammals, fishes, mollusks, plankton, and other sharks.
- Do sharks eat meat or plants?
All sharks are at least carnivorous, but planktivorous sharks that eat plankton, including algae, exist. These sharks are omnivorous thanks to algae in their diet. The world’s largest shark, the whale shark, is largely a plankton feeder.
- What time do sharks eat?
Some biological factors may affect a shark’s feeding habit. Sharks primarily hunt at dawn, dusk, and night but may feed whenever they encounter suitable prey unless they are hungry.
The female Grey Nurse Shark eats nothing during mating season.
- Why do sharks eat at night?
While it is more logical to think that sharks hunt at night because food sources are more abundant at night, some sharks hunt at night, likely because the larger predatory sharks are asleep rather.
- Do sharks eat snakes?
[a table of results, not part of this article]
/*
# Computed bond dissociation enthalpy by substituent (isolated molecules, 298.15 K, ±0.5 kcal/mol)

substituent: molecule | product | bond dissociation enthalpy (kcal/mol)
methoxymethyl: COCCC(=O)OC(C)C | C[CH]OC(=O)CCOC + [CH3] | 89.9
trimethylsilyl: CC(C)OC(=O)C[Si](C)(C)C | [CH3] + C[CH]OC(=O)C[Si](C)(C)C | 89.6
cyanomethyl: CC(C)OC(=O)CCC#N | [CH3] + C[CH]OC(=O)CCC#N | 90.1
dihydroxyboryl: CC(C)OC(=O)CB(O)O | [CH3] + C[CH]OC(=O)CB(O)O | 90.0
oxiranyl: CC(C)OC(=O)CC1CO1 | [CH3] + C[CH]OC(=O)CC1CO1 | 89.8
4-chlorophenyl: CC(C)OC(=O)Cc1ccc(Cl)cc1 | [CH3] + C[CH]OC(=O)Cc1ccc(Cl)cc1 | 90.2
fluoro: CC(C)OC(=O)CF | [CH3] + C[CH]OC(=O)CF | 90.2
cyclobutyl: CC(C)OC(=O)CC1CCC1 | [CH3] + C[CH]OC(=O)CC1CCC1 | 89.6
difluoromethyl: CC(C)OC(=O)CC(F)F | [CH3] + C[CH]OC(=O)CC(F)F | 90.3
silyl: CC(C)OC(=O)C[SiH3] | [CH3] + C[CH]OC(=O)C[SiH3] | 89.8
2-oxopropyl: CC(=O)CCC(=O)OC(C)C | C[CH]OC(=O)CCC(C)=O + [CH3] | 89.9
bromo: CC(C)OC(=O)CBr | [CH3] + C[CH]OC(=O)CBr | 90.2
methylsulfonyl: CC(C)OC(=O)CS(C)(=O)=O | [CH3] + C[CH]OC(=O)CS(C)(=O)=O | 90.6
ethynyl: C#CCC(=O)OC(C)C | C#CCC(=O)O[CH]C + [CH3] | 89.8
4-(trifluoromethyl)phenyl: CC(C)OC(=O)Cc1ccc(C(F)(F)F)cc1 | [CH3] + C[CH]OC(=O)Cc1ccc(C(F)(F)F)cc1 | 90.3
trifluoromethoxy: CC(C)OC(=O)COC(F)(F)F | [CH3] + C[CH]OC(=O)COC(F)(F)F | 90.5
isopropyl: CC(C)CC(=O)OC(C)C | C[CH]OC(=O)CC(C)C + [CH3] | 89.7
methylthio: CSCC(=O)OC(C)C | C[CH]OC(=O)CSC + [CH3] | 90.0
phenoxy: CC(C)OC(=O)COc1ccccc1 | [CH3] + C[CH]OC(=O)COc1ccccc1 | 90.4
acetoxy: CC(=O)OCC(=O)OC(C)C | C[CH]OC(=O)COC(C)=O + [CH3] | 90.3
hydroxymethyl: CC(C)OC(=O)CCO | [CH3] + C[CH]OC(=O)CCO | 90.0
4-aminophenyl: CC(C)OC(=O)Cc1ccc(N)cc1 | [CH3] + C[CH]OC(=O)Cc1ccc(N)cc1 | 90.0
dimethylphosphino: CC(C)OC(=O)CP(C)C | [CH3] + C[CH]OC(=O)CP(C)C | 89.7
carboxymethyl: CC(C)OC(=O)CCC(=O)O | [CH3] + C[CH]OC(=O)CCC(=O)O | 90.0
2-thienyl: CC(C)OC(=O)Cc1cccs1 | [CH3] + C[CH]OC(=O)Cc1cccs1 | 90.4
methyl: CCC(=O)OC(C)C | C[CH]OC(=O)CC + [CH3] | 89.6
nitro: CC(C)OC(=O)C[N+](=O)[O-] | [CH3] + C[CH]OC(=O)C[N+](=O)[O-] | 90.9
H: CC(=O)OC(C)C | C[CH]OC(C)=O + [CH3] | 89.6
4-pyridyl: CC(C)OC(=O)Cc1ccncc1 | [CH3] + C[CH]OC(=O)Cc1ccncc1 | 90.2
2-furyl: CC(C)OC(=O)Cc1ccco1 | [CH3] + C[CH]OC(=O)Cc1ccco1 | 89.9
isopropenyl: C=C(C)CC(=O)OC(C)C | C=C(C)CC(=O)O[CH]C + [CH3] | 89.6
chloromethyl: CC(C)OC(=O)CCCl | [CH3] + C[CH]OC(=O)CCCl | 89.9
4-cyanophenyl: CC(C)OC(=O)Cc1ccc(C#N)cc1 | [CH3] + C[CH]OC(=O)Cc1ccc(C#N)cc1 | 90.3
amino: CC(C)OC(=O)CN | [CH3] + C[CH]OC(=O)CN | 89.8
methylsulfinyl: CC(C)OC(=O)CS(C)=O | [CH3] + C[CH]OC(=O)CS(C)=O | 90.4
hydroxy: CC(C)OC(=O)CO | [CH3] + C[CH]OC(=O)CO | 90.3
4-nitrophenyl: CC(C)OC(=O)Cc1ccc([N+](=O)[O-])cc1 | [CH3] + C[CH]OC(=O)Cc1ccc([N+](=O)[O-])cc1 | 90.3
tert-butyl: CC(C)OC(=O)CC(C)(C)C | [CH3] + C[CH]OC(=O)CC(C)(C)C | 89.7
methoxycarbonyl: COC(=O)CC(=O)OC(C)C | C[CH]OC(=O)CC(=O)OC + [CH3] | 90.1
propargyl: C#CCCC(=O)OC(C)C | C#CCCC(=O)O[CH]C + [CH3] | 89.8
*/
-- end --
Some shark species eat snakes. The tiger shark eats sea snakes despite being among the world’s most venomous snakes. Surprisingly, the snake’s venom does not affect tiger sharks.
Wrap Up
From large, carnivorous sharks eating the largest, most assorted marine animals to filter-feeders scooping plankton, sharks have a wide-ranging and diverse diet choice.
Despite their predatory habits, sharks have enough to satisfy them in the ocean and are not as ferocious as movies portray.
Instead, they contribute to their ecosystem, regulating the population of species under them in the food chain.